# Input
Calculated bond lengths and angles of COC/C=N/CC#N (isolated molecules, atoms numbered as in the SMILES, hydrogens last):

bond: length (Å)
C1-O2: 1.411
O2-C3: 1.407
C3-C4: 1.493
C4=N5: 1.267
N5-C6: 1.455
C6-C7: 1.467
C7#N8: 1.155
C1-H9: 1.094
C1-H10: 1.093
C1-H11: 1.085
C3-H12: 1.099
C3-H13: 1.093
C4-H14: 1.095
C6-H15: 1.095
C6-H16: 1.089

angle: value (degrees)
C1-O2-C3: 111.3
O2-C3-C4: 107.7
C3-C4-N5: 120.9
C4-N5-C6: 116.0
N5-C6-C7: 110.2
C6-C7-N8: 179.1

# To do
Copy the lines before this from the one with "O2-C3-C4: 107.7" on.

# Result
O2-C3-C4: 107.7
C3-C4-N5: 120.9
C4-N5-C6: 116.0
N5-C6-C7: 110.2
C6-C7-N8: 179.1

H&PE – METEC Excursion
Year 10 students in All About Health recently went on an excursion to METEC – a driving training organisation. During the excursion, the students rotated between learning about how to be safe on the roads and driving under the guidance of instructors. Students found this to be a valuable resource and mentioned that they all felt more confident to start driving when they got their L’s.
“Hello to all reading the UHS newsletter!! If you ever have the opportunity to send your child to the METEC driving excursion, I highly recommend it! It's a big learning experience and a great learning activity, plus a fun day out with your friends learning to do an everyday skill! You don't have to be the best, but it's always good to try, and learn! This excursion was so well run, and I recommend that all students who take All About Health go on this excursion!”
“It was helpful to understand the mechanics of the car before taking my L's and it encouraged me to never get in a car with certain people in our class!”
“The driving excursion was really helpful and knowledgeable. It was also very fun and exciting. My instructor, Cameron, was really nice, I think because we were really good at driving! Overall, it was a really good experience, and I would definitely recommend this for future Year 10's to choose All About Health!!”
“The METEC driving excursion was an eye-opening experience where I was able to drive underage! The centre had fake roads, so I was able to hop into the driving seat of a car for the first time in my life with no worry of crashing! Of course, I was a tad nervous, but I just thought this a once in a lifetime experience with a kind and helpful instructor so I might as well just give it my all!!!' Our teacher Cameron was supportive through the entire process and made driving much less scary... I am in great anticipation of my L's and I am very confident because of our new and profound knowledge of road rules and the basics of driving. The day started with our long bus ride to METEC in Bayswater. I was shaking with excitement and when we arrived at the centre I nearly exploded! We were put into groups and throughout the day we had two chances to drive. In between we learnt about road rules! In groups of three we took turns to drive around the facility. We learnt awesome skills such as U turns and weaving through cones. This excursion was so insightful, and I would recommend students to take All About Health” Opal
“The METEC excursion was an amazing experience that really boosted my confidence in driving and provided important insights in that area!”
Kelsey Reade - Health & PE Teacher